Covid-19 has had a massive effect on people’s lives globally, and many different industries have felt its impact. One of these is the automotive sector.

However, just as the global coronavirus outbreak has presented the industry with significant challenges, it might also point the way to a future that is markedly different. It has forced the automotive industry to look at itself and, in the process, given it some useful lessons about adaptability and, ultimately, survival.

How has lockdown affected the automotive industry?

Lockdown has dealt a massive shock to economies worldwide. The automotive industry had already been facing big challenges, with emissions targets to meet, Brexit being imminent and the push towards adopting new technologies such as electric vehicles.

But lockdown has meant a sudden change. Vehicle production in the UK fell by 38 per cent in March 2019. Once the lockdown was in place, all vehicle plants closed. At the other end of the production and sales cycle, the impact was similarly dramatic.

People could not go out, car showrooms closed, and consumer confidence vanished almost overnight.

Beyond the UK’s borders, many car factories worldwide suspended production, while the closure of dealerships caused a massive sales slump. In Europe, car sales were down 80 per cent in April 2020. Meanwhile, in the UK the figures were more dramatic with a 97 per cent fall.

What might the long-term effects of Covid-19 be?

Like other areas of the economy, the automotive industry faces an uncertain future. Because the eventual outcome of Covid-19 is uncertain, this impacts everything else. For example, car manufacturers are having to renew production under social distancing conditions. This has implications for the volume and pace of car production.

Jaguar Land Rover reported the first Range Rover made under social distancing conditions in May.

One potential technological adaptation is VR Prototyping.

This involves using specialist software platforms to create a virtual rendering of vehicles and components, which engineers can then use to develop, test and iterate their designs. They can accomplish this type of collaborative working remotely, while maintaining social distancing. VR prototyping is a versatile approach to problem-solving, which works with headsets, visual displays and virtual environments.

Despite the uncertainty, car sales in the UK bounced back in July after the easing of coronavirus lockdown restrictions. The sales of electric vehicles continue to rise too.

This suggests that there is an appetite for change, and for adopting new technologies to improve vehicle performance and the driver experience.

/*
# Crystal structures (calculated, machine-learned potential, ±5 kJ/mol per atom)

### Ti2SnC
Space group P6_3/mmc (No. 194), 8 atoms in the conventional cell
Cell: a = 3.157 Å, c = 13.614 Å
Ti ×4 at 0.3333 0.6667 0.0818; neighbours 3 C at 2.14 Å, 9 Ti at 2.88–3.16 Å, 3 Sn at 2.93 Å
Sn ×2 at 0.3333 0.6667 0.7500; neighbours 6 Ti at 2.93 Å, 6 Sn at 3.16 Å
C ×2 at 0.0000 0.0000 0.0000; neighbours 6 Ti at 2.14 Å
Volume 58.7 Å³ per formula unit, formation energy -308 kJ/mol
Same arrangement of atoms: Cr2AlC, Ti2PbC, Hf2SnC, Sc2InC

### Y3SnC
Space group Pm-3m (No. 221), 5 atoms in the conventional cell
Cell: a = 4.852 Å
Y ×3 at 0.5000 0.0000 0.5000; neighbours 2 C at 2.43 Å, 8 Y at 3.43 Å, 4 Sn at 3.43 Å
Sn ×1 at 0.0000 0.0000 0.0000; neighbours 12 Y at 3.43 Å
C ×1 at 0.5000 0.5000 0.5000; neighbours 6 Y at 2.43 Å
Volume 114.3 Å³ per formula unit, formation energy -386 kJ/mol
Same arrangement of atoms: CrFe3N, Co3AlC, Sc3GaC, Er3AlC

### Yb3SnC
Space group R3m (No. 160), 15 atoms in the conventional cell
Cell: a = 8.444 Å, c = 11.168 Å
Yb ×9 at 0.5107 0.4893 0.0642; neighbours 1 C at 2.30 Å, 2 Sn at 3.06–3.09 Å, 8 Yb at 3.95–4.49 Å
Sn ×3 at 0.3333 0.6667 0.2146; neighbours 1 C at 2.36 Å, 6 Yb at 3.06–3.09 Å
C ×3 at 0.3333 0.6667 0.4262; neighbours 3 Yb at 2.30 Å, 1 Sn at 2.36 Å
Volume 229.8 Å³ per formula unit, formation energy 250 kJ/mol


# Mg6CoGa polymorphs (computed, from a machine-learned potential, ±1.2 kcal/mol)

1) Amm2, 153.0 Å³ per formula unit, relative energy 1.2 kcal/mol
   Mg: 8 Mg at 2.98–3.09 Å, 2 Co at 3.00–3.06 Å, 2 Ga at 3.02–3.04 Å
   Mg: 8 Mg at 2.89–3.18 Å, 2 Co at 2.93 Å, 2 Ga at 2.98 Å
   Mg: 10 Mg at 2.89–3.17 Å, 2 Co at 2.91 Å
   Mg: 2 Ga at 2.94 Å, 10 Mg at 2.98–3.07 Å
   Ga: 10 Mg at 2.94–3.04 Å, 2 Co at 3.06 Å
   Co: 10 Mg at 2.91–3.06 Å, 2 Ga at 3.06 Å

2) Amm2, 152.0 Å³ per formula unit, relative energy 0.0 kcal/mol
   Mg: 2 Co at 2.95–3.08 Å, 2 Ga at 2.96 Å, 8 Mg at 2.97–3.11 Å
   Mg: 10 Mg at 2.98–3.03 Å, 2 Co at 3.05 Å
   Mg: 2 Ga at 2.85–3.19 Å, 8 Mg at 2.88–3.21 Å, 2 Co at 2.90 Å
   Mg: 10 Mg at 2.97–3.04 Å, 2 Ga at 3.05 Å
   Ga: 10 Mg at 2.85–3.19 Å, 2 Co at 2.92 Å
   Co: 10 Mg at 2.90–3.08 Å, 2 Ga at 2.92 Å

---

# Isostructural RCo2Ga, R = Ti, V, Ni and Zn, Fm-3m (No. 225) (±0.05 eV per atom)

| compound | a (Å) | R–Co distance (Å) | formation energy from the elements (eV per formula unit) |
| --- | --- | --- | --- |
| TiCo2Ga | 5.821 | 2.52 | -2.23 |
| VCo2Ga | 5.753 | 2.49 | -1.33 |
| NiCo2Ga | 5.658 | 2.45 | -0.53 |
| ZnCo2Ga | 5.729 | 2.48 | -0.84 |

---

# Isostructural LCo3Ga2, L = La, Pr, Nd, Sm, Tb, Dy, Ho and Er, P6/mmm (No. 191) (±5 kJ/mol per atom)

| compound | a (Å) | c (Å) | volume per formula unit (Å³) | L–Co distance (Å) | energy of formation (kJ/mol) |
| --- | --- | --- | --- | --- | --- |
| LaCo3Ga2 | 9.169 | 3.852 | 93.5 | 2.87 | -203 |
| PrCo3Ga2 | 9.053 | 3.863 | 91.4 | 2.85 | -219 |
| NdCo3Ga2 | 9.030 | 3.864 | 91.0 | 2.85 | -219 |
| SmCo3Ga2 | 8.983 | 3.865 | 90.0 | 2.84 | -224 |
| TbCo3Ga2 | 8.926 | 3.862 | 88.8 | 2.83 | -229 |
| DyCo3Ga2 | 8.905 | 3.865 | 88.5 | 2.82 | -232 |
| HoCo3Ga2 | 8.887 | 3.866 | 88.1 | 2.82 | -232 |
| ErCo3Ga2 | 8.871 | 3.866 | 87.8 | 2.82 | -232 |

---

# Isostructural L2Co3Ga9, L = Nd, Sm, Gd and Lu, Cmcm (No. 63) (±1.2 kcal/mol per atom)

compound: Nd2Co3Ga9, Sm2Co3Ga9, Gd2Co3Ga9, Lu2Co3Ga9
a (Å): 12.749, 12.699, 12.670, 12.563
b (Å): 7.415, 7.382, 7.362, 7.286
c (Å): 9.488, 9.439, 9.411, 9.271
*/
The piece goes on here.

Why digital is driving the future?

Connectivity and the interconnectedness of people within the economy, and their own communities, have been major features of lockdown. Digital continues to drive the future, even if it has been the only channel of choice in many instances.

For the automotive industry, digital connectivity is critical to the cars it is making now, and the cars it will manufacture in the future.

Lockdown has increased consumers’ adoption, and willingness to embrace, different forms of communication.

We should not underestimate this process of familiarisation and acceptance when it comes to cars. We are already seeing the enormous importance of vehicle-to-everything communications in modern, smart cars. They will become even more significant in the era of the autonomous car. The sort of advanced manufacturing technology that, so far, has largely applied itself to prototyping and simulation, is getting ready to enter the real world of consumers.

How will remote working influence car use?

Another significant aspect of Covid-19 has been the widespread adoption of remote working. Many businesses have found this to be revelatory, with a potential long-term knock-on effect on commuting and the culture surrounding it. This is likely to affect car use in two ways:

  • An overall reduction in it, and
  • A switch in the type of cars people use.

Reduced commuting might favour smaller, more energy-efficient electric and autonomous vehicles.

An extended change in behaviours, such as remote working and social distancing, could bring forward consumer intentions, so that technologically advanced cars become the vehicles of choice.

Just as electric vehicles are becoming more mainstream, so too could self-driving cars.

Automation and social distancing

No one can predict the long-term effects of Covid-19, but it could become a recurrent factor in our lives.

In these circumstances, social distancing in some form, will become the norm, even if it occurs periodically when there are outbreaks of the virus.

For the automotive industry, both in production and in driving (or driverless) technology, automation will be the key. The reliance of vehicle users on V2X communications, and the reliability of the networks that support them, will become more and more acute.

How can the automotive industry be proactive about this potential future scenario?

It is about embracing the future, and future possibilities, including both electric and autonomous vehicles.

The importance of resilient networks

How can automotive manufacturers ensure that the networks that support essential V2X technologies are suitably resilient and robust?

We have mentioned how connectivity has taken on a whole new significance during lockdown. It is also an essential element in the successful growth and development of self-driving vehicles.

Connectivity will be the cornerstone of the autonomous car era.

Network modelling and simulation tools offer highly accurate, rapid and effective means of testing the resilience of networks, preparing the conditions for road safety in the age of the autonomous car.

These tools include QualNet and EXata platforms from Scalable Network Technologies.

To learn more about it, download our free ebook:

This future is already unfolding. The R&D automotive specialist KATECH, the Korean Automotive Technology Institute, has integrated EXata into its driving simulators, recognising the importance of connectivity in automotive development.

The future with Covid-19 is uncertain, but the future of the automotive industry is about embracing practical technologies to improve the vehicles of the future.

With our partners Scalable Network Technologies, we are hosting a webinar about the future of V2X and network modelling and simulation tools: Connectivity: The Autonomous Car Era.

Register here.